
📖 Kb | 📎 Development | 🔖 JavaScript, ECMAscript

How to loop over JavaScript arrays and objects

JavaScript can be a pain at times. Loops are a fundamental part of all computer languages but in JavaScript, there are some oddities. This post is a summary of the different loop features and when to use them. It is likely to be updated from time-to-time as the standards are still changing.

📖 Kb | 📎 Development | 🔖 node.js, nodejs, npm, json

Using npm configuration environment variables in package.json

npm automatically makes parts of your package.json file available as environment variables. This can be useful when using npm as a run script service.

📖 Kb | 📎 Development | 🔖 node.js, nodejs, JavaScript, ECMAscript

Download a GitHub Repository using Node.JS

Downloading a repository from GitHub using Node.JS should be really easy. But it isn’t! This KB post reminds us of the tricks required.

📖 Kb | 📎 Development | 🔖 JavaScript, ECMAscript

How to walk through a JavaScript object in sort order

Using a JavaScript object like a keyed array, what is the simplest way to walk through the object?

📖 Kb | 📎 Development | 🔖 JavaScript, ECMAscript

How to get the properties of a JavaScript object without errors

You cannot natively request chained properties of a JavaScript object without the possibility of an error. This utility function allows you to get any properties, no matter how they are nested.

📖 Kb | 📎 Development | 🔖 node.js, nodejs, JavaScript, ECMAscript

Node.JS and JavaScript

Node.JS allows JavaScript to be used as a server-side (back-end) programming language.

📖 Posts | 📎 Development | 🔖 git, github, npm, node.js, nodejs

Creating GitHub Releases from git Tags

The workflow for updating version numbers and doing git/GitHub/npm releases is far too complex to easily remember when you aren’t doing it very often. This post is a reminder of the various steps.

📖 Kb | 📎 Development, it-security | 🔖 Node-RED, security

How to create secure certificates

Generate certificates for Node-RED that are trusted by all modern browsers. This will let you access Node-RED (and other services) over an encrypted HTTPS link.

📖 Kb | 📎 Development, it-security | 🔖 Node-RED, security

How to secure Node-RED

Node-RED is increasingly used in situations that require reasonable security. Up to now, however, the information required to secure it correctly has been fragmented. This article aims to give an end-to-end outline to enable anyone to secure their installation.

Drayton Wiser heating control

Drayton are a very widely used manufacturer of heating controls. They make the “Wiser” control system which is low cost and easily fitted. This article shows you how to use Node-RED to query and control the system.

📖 Posts | 📎 Development | 🔖 IoT, Cloud

Cloud Automation for IoT

Having just brought a Google Home, I’ve quickly realised that, although Google are supposedly fairly open about allowing people to develop for it, there are still far too many limitations. To try and get round these, I’ve been looking at automation tools. In this article, I will list some of the key tools and their strengths and weaknesses.

'''
Crystal structures (computed, from a machine-learned potential, ±0.03 eV/atom)

LiTa2Te4Br10O
Space group P1 (No. 1), 18 atoms in the conventional cell
Cell: a = 6.774 Å, b = 9.086 Å, c = 9.210 Å, α = 79.93 °, β = 83.40 °, γ = 74.37 °
Li ×1 at 0.6447 0.9968 0.5634; neighbours 4 Br at 2.46–2.56 Å
Ta ×1 at 0.4836 0.3695 0.3627; neighbours 1 O at 1.91 Å, 5 Br at 2.45–2.56 Å
Ta ×1 at 0.5051 0.6289 0.6360; neighbours 1 O at 1.86 Å, 5 Br at 2.46–2.68 Å
Te ×1 at 0.9237 0.8192 0.0115; neighbours 2 Te at 2.72 Å
Te ×1 at 0.0978 0.1902 0.9979; neighbours 2 Te at 2.73 Å
Te ×1 at 0.1819 0.9059 0.1674; neighbours 2 Te at 2.73 Å
Te ×1 at 0.8233 0.1081 0.8530; neighbours 2 Te at 2.72 Å
Br ×1 at 0.4689 0.1728 0.1996; neighbours 1 Ta at 2.56 Å
Br ×1 at 0.6485 0.5171 0.1598; neighbours 1 Ta at 2.45 Å
Br ×1 at 0.1336 0.5250 0.3013; neighbours 1 Ta at 2.48 Å
Br ×1 at 0.8353 0.1964 0.4317; neighbours 1 Ta at 2.56 Å, 1 Li at 2.56 Å
Br ×1 at 0.6637 0.7898 0.4181; neighbours 1 Li at 2.46 Å, 1 Ta at 2.58 Å
Br ×1 at 0.3225 0.2087 0.5770; neighbours 1 Li at 2.50 Å, 1 Ta at 2.56 Å
Br ×1 at 0.1605 0.8010 0.5837; neighbours 1 Ta at 2.48 Å
Br ×1 at 0.8620 0.4789 0.7021; neighbours 1 Ta at 2.52 Å
Br ×1 at 0.3595 0.4883 0.8565; neighbours 1 Ta at 2.46 Å
Br ×1 at 0.5477 0.8338 0.7997; neighbours 1 Li at 2.54 Å, 1 Ta at 2.68 Å
O ×1 at 0.4960 0.4980 0.5038; neighbours 2 Ta at 1.86–1.91 Å
Volume 536.1 Å³ per formula unit, formation energy -0.962 eV/atom

Rb2LiPrBr6
Space group Fm-3m (No. 225), 40 atoms in the conventional cell
Cell: a = 10.995 Å
Rb ×8 at 0.2500 0.2500 0.7500; neighbours 12 Br at 3.89 Å
Li ×4 at 0.0000 0.0000 0.5000; neighbours 6 Br at 2.66 Å
Pr ×4 at 0.5000 0.5000 0.0000; neighbours 6 Br at 2.84 Å
Br ×24 at 0.7582 0.0000 0.5000; neighbours 1 Li at 2.66 Å, 1 Pr at 2.84 Å, 4 Rb at 3.89 Å
Volume 332.3 Å³ per formula unit, formation energy -2.030 eV/atom

RbLiBr2
Space group Cmcm (No. 63), 16 atoms in the conventional cell
Cell: a = 4.312 Å, b = 14.955 Å, c = 7.542 Å
Rb ×4 at 0.0000 0.1266 0.2500; neighbours 8 Br at 3.42–3.91 Å
Li ×4 at 0.0000 0.3921 0.2500; neighbours 4 Br at 2.48–2.53 Å
Br ×4 at 0.5000 0.3038 0.2500; neighbours 2 Li at 2.53 Å, 4 Rb at 3.42–3.91 Å
Br ×4 at 0.5000 0.0000 0.0000; neighbours 2 Li at 2.48 Å, 4 Rb at 3.43 Å
Volume 121.6 Å³ per formula unit, formation energy -1.903 eV/atom

Rb2LiSbBr6
Space group Fm-3m (No. 225), 40 atoms in the conventional cell
Cell: a = 10.830 Å
Rb ×8 at 0.7500 0.2500 0.2500; neighbours 12 Br at 3.83 Å
Li ×4 at 0.5000 0.0000 0.0000; neighbours 6 Br at 2.66 Å
Sb ×4 at 0.0000 0.0000 0.0000; neighbours 6 Br at 2.76 Å
Br ×24 at 0.7544 0.0000 0.5000; neighbours 1 Li at 2.66 Å, 1 Sb at 2.76 Å, 4 Rb at 3.83 Å
Volume 317.6 Å³ per formula unit, formation energy -1.415 eV/atom

Rb2LiTaBr6
Space group Fm-3m (No. 225), 40 atoms in the conventional cell
Cell: a = 10.572 Å
Rb ×8 at 0.7500 0.2500 0.2500; neighbours 12 Br at 3.74 Å
Li ×4 at 0.0000 0.0000 0.5000; neighbours 6 Br at 2.67 Å
Ta ×4 at 0.5000 0.0000 0.5000; neighbours 6 Br at 2.61 Å
Br ×24 at 0.7471 0.0000 0.5000; neighbours 1 Ta at 2.61 Å, 1 Li at 2.67 Å, 4 Rb at 3.74 Å
Volume 295.4 Å³ per formula unit, formation energy -1.482 eV/atom

Rb2LiTlBr6
Space group Fm-3m (No. 225), 40 atoms in the conventional cell
Cell: a = 10.718 Å
Rb ×8 at 0.7500 0.2500 0.7500; neighbours 12 Br at 3.79 Å
Li ×4 at 0.5000 0.5000 0.0000; neighbours 6 Br at 2.67 Å
Tl ×4 at 0.5000 0.0000 0.0000; neighbours 6 Br at 2.69 Å
'''

Cloudflare Now Active

After the recent high-profile vulnerabilities, I decided to turn on the free version of CloudFlare for this domain. CloudFlare provides a reverse proxy service that sits in front of your domain. It will serve content where it can on your behalf (caching), optimise content where it can (e.g. minimising JavaScript, HTML, CSS, etc.). But even more important from my perspective is their ability to protect against a number of vulnerabilities.

📖 Kb | 📎 Development | 🔖 Hugo

Hugo Snippets and Code Examples

A somewhat random collection of code for Hugo so that I don’t have to keep looking things up all over the Internet.

📖 Kb | 📎 Development, Microsoft, Software | 🔖 Microsoft, Office, Outlook, VBA

Macro to open a web URL from Outlook

Many of us spend most of our work time in a few applications such as Outlook (email) and a web browser. This example macro for Microsoft Outlook will let you add a button to the Outlook Ribbon that will open a specific website URL.

📖 Posts | 📎 Development, Microsoft, Software | 🔖 CouchDB, Microsoft, Office, Outlook

Outlook 2013 URL Protocol Handler

Outlook has a custom URL protocol that allows interaction with different elements such as folders, mail and calendar items and contacts, Since Outlook 2007, this has been restricted for use only within Outlook itself but there are some tremendous opportunities for use from simple web systems. This post explains how to turn it on, even for Outlook 2013 (Office 365 version). It also gives pointers to other articles on how to use the protocol.